One line further down contains "0.5317". Quote it in full.

=====
## Crystal structures (computed, machine-learned potential, ±0.05 eV/atom)

Y3Si2ClO8
Space group Pnma (No. 62), 56 atoms in the conventional cell
Cell: a = 6.833 Å, b = 17.648 Å, c = 6.144 Å
Y ×8 at 0.4853 0.4090 0.8734
Y ×4 at 0.7943 0.7500 0.8842
Si ×8 at 0.5238 0.5997 0.6215
Cl ×4 at 0.9558 0.2500 0.7395
O ×8 at 0.6669 0.1186 0.5317
O ×8 at 0.1973 0.5952 0.0541
O ×8 at 0.9882 0.4697 0.2901
O ×8 at 0.9664 0.1759 0.2777
Volume 185.2 Å³ per formula unit, formation energy -3.643 eV/atom

YIrSi3
Space group I4mm (No. 107), 10 atoms in the conventional cell
Cell: a = 4.150 Å, c = 9.753 Å
Y ×2 at 0.5000 0.5000 0.5016
Si ×2 at 0.0000 0.0000 0.5850
Si ×4 at 0.5000 0.0000 0.7357
Ir ×2 at 0.5000 0.5000 0.8479
Volume 84.0 Å³ per formula unit, formation energy -0.783 eV/atom

CaCoSi2O6
Space group Pbca (No. 61), 80 atoms in the conventional cell
Cell: a = 5.437 Å, b = 18.582 Å, c = 9.751 Å
Ca ×8 at 0.0908 0.1229 0.6420
Co ×8 at 0.9079 0.6280 0.5148
Si ×8 at 0.0648 0.7223 0.1696
Si ×8 at 0.2697 0.0267 0.3313
O ×8 at 0.3843 0.1836 0.0252
O ×8 at 0.8113 0.4320 0.5267
O ×8 at 0.2666 0.5607 0.8415
O ×8 at 0.4969 0.4513 0.7285
O ×8 at 0.4375 0.3098 0.1617
O ×8 at 0.7040 0.1986 0.2309
Volume 123.1 Å³ per formula unit, formation energy -2.872 eV/atom

Mn2Al3FeP3O21
Space group P1 (No. 1), 120 atoms in the conventional cell
Cell: a = 7.009 Å, b = 12.970 Å, c = 16.703 Å, α = 91.32 °, β = 91.71 °, γ = 91.58 °
Mn: neighbours 5 O at 1.57–2.08 Å
Al: neighbours 5 to 6 O at 1.77–2.10 Å
Fe: neighbours 5 O at 1.72–2.17 Å
P: neighbours 4 O at 1.50–1.61 Å
O: neighbours 0 to 1 P at 1.50–1.61 Å, 0 to 2 Al at 1.77–2.10 Å, 0 to 2 Mn at 1.57–2.08 Å, 0 to 1 Fe at 1.72–2.17 Å
Volume 379.2 Å³ per formula unit, formation energy -1.909 eV/atom

## Crystal structures (±1.2 kcal/mol per atom)

### BaCaLaSbO6
Space group P-1 (No. 2), 20 atoms in the conventional cell
Cell: a = 5.931 Å, b = 5.962 Å, c = 8.496 Å, α = 90.26 °, β = 90.40 °, γ = 90.10 °
Ba ×2 at 0.5083 0.5273 0.2500; neighbours 10 O at 2.63–3.29 Å
Ca ×2 at 0.0014 0.0300 0.2539; neighbours 8 O at 2.39–3.14 Å
La ×1 at 0.0000 0.5000 0.0000; neighbours 6 O at 2.34–2.42 Å
La ×1 at 0.5000 0.0000 0.5000; neighbours 6 O at 2.32–2.41 Å
Sb ×1 at 0.5000 0.0000 0.0000; neighbours 6 O at 1.97–2.01 Å
Sb ×1 at 0.0000 0.5000 0.5000; neighbours 6 O at 1.97–2.01 Å
O ×2 at 0.2248 0.1749 0.9368; neighbours 1 Sb at 2.01 Å, 1 La at 2.42 Å, 2 Ca at 2.42–3.14 Å, 1 Ba at 2.87 Å
O ×2 at 0.2778 0.6795 0.5152; neighbours 1 Sb at 1.97 Å, 1 La at 2.32 Å, 2 Ba at 2.67–2.79 Å, 1 Ca at 3.10 Å
O ×2 at 0.3214 0.7238 0.9752; neighbours 1 Sb at 1.97 Å, 1 La at 2.34 Å, 2 Ba at 2.63–2.84 Å, 1 Ca at 3.10 Å
O ×2 at 0.1684 0.2184 0.5573; neighbours 1 Sb at 2.01 Å, 1 La at 2.41 Å, 2 Ca at 2.41–2.97 Å, 1 Ba at 2.93 Å
O ×2 at 0.4014 0.0133 0.2260; neighbours 1 Sb at 2.01 Å, 1 Ca at 2.39 Å, 1 La at 2.40 Å, 2 Ba at 2.97–3.13 Å
O ×2 at 0.0531 0.4311 0.2732; neighbours 1 Sb at 2.00 Å, 1 La at 2.38 Å, 1 Ca at 2.42 Å, 2 Ba at 2.77–3.29 Å
Volume 150.2 Å³ per formula unit, formation energy -668 kcal/mol

### Li4Ni3Fe3O12
Space group P-1 (No. 2), 22 atoms in the conventional cell
Cell: a = 5.787 Å, b = 5.841 Å, c = 6.366 Å, α = 104.05 °, β = 102.94 °, γ = 91.13 °
Li ×2 at 0.8252 0.8399 0.3424; neighbours 6 O at 1.97–2.22 Å
Li ×1 at 0.5000 0.5000 0.0000; neighbours 6 O at 2.06–2.12 Å
Li ×1 at 0.0000 0.5000 0.0000; neighbours 6 O at 2.01–2.25 Å
Fe ×2 at 0.1604 0.6681 0.6636; neighbours 6 O at 1.83–1.91 Å
Fe ×1 at 0.5000 0.0000 0.0000; neighbours 6 O at 1.86–2.08 Å
=====

O ×8 at 0.6669 0.1186 0.5317